Given:
**Isomers of C6H8O3, calculated (isolated molecules, 298.15 K, machine-learned potential, ±1.7 kJ/mol)**

isomer,ΔH relative to the lowest isomer listed (kJ/mol)
CC(=O)[C@@H]1COC(=O)C1,0.0
O=C1C[C@@H]([C@H]2CO2)CO1,115.6
C=C(C(=O)OC)[C@@H]1CO1,178.5


Calculated heats of reaction (gas phase, 298.15 K, ±3 kJ/mol)

reaction,type,reaction enthalpy (kJ/mol),ΔG (kJ/mol)
CCC=C(Br)C(Br)OC(F)(F)F → CCC=C=COC(F)(F)F + BrBr (bromine),reverse of the addition of bromine to the C=C bond,159.8,108.9
CCCC(Br)=COC(F)(F)F → CCC=C=COC(F)(F)F + Br (hydrogen bromide),reverse of the addition of hydrogen bromide to the C=C bond,123.2,75.4
C=C=COC(F)(F)F + CCC (propane) → CCC=C=COC(F)(F)F + C (methane),reverse of the exchange of groups with methane,-24.2,-17.7
CCC(Br)C(Br)=COC(F)(F)F → CCC=C=COC(F)(F)F + BrBr (bromine),reverse of the addition of bromine to the C=C bond,169.4,118.1


**Conformers of CCO[C@@H]1CCS[C@H]2[C@@H]3[C@H](CC[C@@H]3C)[C@@H](NN)[C@@]12C(F)(F)F (computed, gas phase, atoms numbered as in the SMILES, hydrogens last, ±0.4 kJ/mol)**

| conformer | shape | relative energy (kJ/mol) |
| --- | --- | --- |
| 1 | C1-C2-O3-C4 -176°; C2-O3-C4-C5 -82°; C10-C15-N16-N17 -68°; C15-N16-N17-H46 157°; C15-C18-C19-F20 53°; hydrogen bond N16-H···O3 2.14 Å | 0.00 |
| 2 | C1-C2-O3-C4 -168°; C2-O3-C4-C5 -58°; C10-C15-N16-N17 53°; C15-N16-N17-H46 102°; C15-C18-C19-F20 175° | 4.72 |
| 3 | C1-C2-O3-C4 173°; C2-O3-C4-C5 -87°; C10-C15-N16-N17 -150°; C15-N16-N17-H46 -178°; C15-C18-C19-F20 -64°; hydrogen bond N17-H···O3 2.22 Å | 7.81 |
| 4 | C1-C2-O3-C4 -176°; C2-O3-C4-C5 -86°; C10-C15-N16-N17 -74°; C15-N16-N17-H46 156°; C15-C18-C19-F20 171° | 15.17 |
| 5 | C1-C2-O3-C4 168°; C2-O3-C4-C5 31°; C10-C15-N16-N17 -157°; C15-N16-N17-H46 152°; C15-C18-C19-F20 -62°; hydrogen bond N17-H···O3 2.19 Å | 15.86 |

Exercise:
Copy the lines above exactly.

Solution:
**Isomers of C6H8O3, calculated (isolated molecules, 298.15 K, machine-learned potential, ±1.7 kJ/mol)**

isomer,ΔH relative to the lowest isomer listed (kJ/mol)
CC(=O)[C@@H]1COC(=O)C1,0.0
O=C1C[C@@H]([C@H]2CO2)CO1,115.6
C=C(C(=O)OC)[C@@H]1CO1,178.5


Calculated heats of reaction (gas phase, 298.15 K, ±3 kJ/mol)

reaction,type,reaction enthalpy (kJ/mol),ΔG (kJ/mol)
CCC=C(Br)C(Br)OC(F)(F)F → CCC=C=COC(F)(F)F + BrBr (bromine),reverse of the addition of bromine to the C=C bond,159.8,108.9
CCCC(Br)=COC(F)(F)F → CCC=C=COC(F)(F)F + Br (hydrogen bromide),reverse of the addition of hydrogen bromide to the C=C bond,123.2,75.4
C=C=COC(F)(F)F + CCC (propane) → CCC=C=COC(F)(F)F + C (methane),reverse of the exchange of groups with methane,-24.2,-17.7
CCC(Br)C(Br)=COC(F)(F)F → CCC=C=COC(F)(F)F + BrBr (bromine),reverse of the addition of bromine to the C=C bond,169.4,118.1


**Conformers of CCO[C@@H]1CCS[C@H]2[C@@H]3[C@H](CC[C@@H]3C)[C@@H](NN)[C@@]12C(F)(F)F (computed, gas phase, atoms numbered as in the SMILES, hydrogens last, ±0.4 kJ/mol)**

| conformer | shape | relative energy (kJ/mol) |
| --- | --- | --- |
| 1 | C1-C2-O3-C4 -176°; C2-O3-C4-C5 -82°; C10-C15-N16-N17 -68°; C15-N16-N17-H46 157°; C15-C18-C19-F20 53°; hydrogen bond N16-H···O3 2.14 Å | 0.00 |
| 2 | C1-C2-O3-C4 -168°; C2-O3-C4-C5 -58°; C10-C15-N16-N17 53°; C15-N16-N17-H46 102°; C15-C18-C19-F20 175° | 4.72 |
| 3 | C1-C2-O3-C4 173°; C2-O3-C4-C5 -87°; C10-C15-N16-N17 -150°; C15-N16-N17-H46 -178°; C15-C18-C19-F20 -64°; hydrogen bond N17-H···O3 2.22 Å | 7.81 |
| 4 | C1-C2-O3-C4 -176°; C2-O3-C4-C5 -86°; C10-C15-N16-N17 -74°; C15-N16-N17-H46 156°; C15-C18-C19-F20 171° | 15.17 |
| 5 | C1-C2-O3-C4 168°; C2-O3-C4-C5 31°; C10-C15-N16-N17 -157°; C15-N16-N17-H46 152°; C15-C18-C19-F20 -62°; hydrogen bond N17-H···O3 2.19 Å | 15.86 |

You may know about the project I’m working on called “THe Gate”.
For those who are unaware of it, well, I started a journey about 7 months ago starting to code an adventure/action game on AMOS Professional to be able to target classic Amiga.
As a freelance worker, and being with very few work lately, I’m focusing on this project to pay the bills and to produce an intriguing game with lot of features, a great story and some action.
Lately I’ve focused my energy on two game engine parts:
- Triggers
- Enemies
A trigger is an invisible area that can raise an event if touched by the player, by an enemy or by one of them.
For example a trigger can lock or unlock a door, can spawn an enemy, or freeze it, or even start a dialog, and things like these.
Click this link to view a small clip (hosted on mastodon) of triggers being… ehm… triggered 😛
Enemies are a bit more complicated, but I’ve figured out how to manage these entities and keep programming flexibility.
The enemy behaviour is governed by two separate parts:
- A generic AMAL program that manage the animations and the movement listening at some registers that are modified by the main AMOS program
- A brain script (built completely from scratch!) that uses commands to simulate a behaviour.
For example the script command SCN means [Scan for the player], if the player is within the enemy “sensing” area an internal flag will be set.
Next this command we could use JID [Jump if the player Is Detected] than could jump to the part of the script where we have implemented the enemy attack phase.
All this complex stuff seems to work just fine and I’m finalizing this part with intense testing and adjustment before putting all the harcoded code externally, in text files that I can easily edit and make several “brains” for the enemies.
In the following image you can see how a brain script looks like, with my very own command set created from scratch:
In this other image you can see some of the commands I developed, used to build the the brain scripts:
Since some enemies cannot go through walls I’ve also implemented a method to avoid them, it’s not a path finding routine but a simple algorhytm that seems to work fine and it does not slow down the main loop.
Here is another clip (hosted on mastodon) with an enemy with a very primitive brain I’m using to test features.
I have to be honest: my brain was in danger of melting, but the “intense” phase is over 😀
If you like the idea consider to join as a Patron to help me pay the bill and to let me focus even more on this game, I’m pretty sure to be able to create something never done using AMOS.
Right now the source code is approximately 265Kb without resources, just the code!
The main bob/sprite bank includes 145 frames!
Drop me message if you want to know more, for example if you want to have a look at the enemy data structure (which is pretty complex) 😛
Follow me on Mastodon for every single update 🙂